Tuesday, February 11, 2025


 The recent   death  in  Darwin of  Muriel Janes , widow of  pulp fiction author Gene Janes , prompted  the  rerun  of   2016  Little Darwin posts .   

The unexpected  discovery in Townsville  of  a  dramatic  novel  about a  supposed Japanese spy (who turned out to be a  German )   aboard  a  Royal Australian Navy  vessel  operating out of  Darwin in WWll  has  thrown  light  on   the  prolific  output of  the  late  British  journalist  and pulp fiction writer, Gene Janes .

 Entitled  Traitor  Aboard , the book , first published  in  1967, was  written  under  one  of  his  noms-de-plume , Owen Gibson.

By  Peter  Simon

The  story opens  with a member of Naval Intelligence  under the guise of a  war correspondent , suspiciously discovered  not  to  be  a  member  of the  Australian  Journalists'  Association , arriving  in  steamy  Darwin  and  boarding  the  naval  ship  in  a   bid  to  uncover  the  traitor . The  skipper  liked  to  tipple .

In real  life , Gene  Janes , in Queensland at the time ,  was   attracted  to Darwin   through his  admiration for the  crusading  editor of  the Northern Territory News , Jim  Bowditch.

 Janes  , with  literary  ambitions, encouraged by his mother,   had  worked  as  an  office  boy  in  the BBC, London , selling  the  Daily  Worker  on the side . He  applied   for  a  position in  the Talks Department  at the  BBC which was  run  by  Kim  Philby , one of  the  Cambridge Spy Ring , who   later  defected  to  Russia.

Philby  told  Gene he  might  be  another  Shakespeare, but he was  too  young . 

Gene  told me  in  Darwin  that   British Intelligence should have   twigged  that Philby   was  sympathetic  to  Russia  as  he  wore  a  Russian badge on  his  lapel .

During WWll  Gene  served in the  navy  and  said  that while  squinting into the sun  in the Mediterranean he shot  down  a  friendly plane  with a Bofors  gun , the  pilot surviving .

Rapidly reading Traitor  Aboard , I  smiled    at  Gene's    detailed  description of the Tribal class destroyer's armament. Close range weapons included Oerlikons  and  the  quad  Bofor - the quick firing  40 mm  job  amidships , a popular  gun  that  had  superseded  the  "Chicago  piano"- the multiple pom-pom.  

After the war, aged 22, Gene came to Australia and worked  at the Garden Island  dockyard ,wrote  short  stories  and radio scripts , mixed with actors and artists . He met his  English wife , Muriel  ,who came  to Australia on a holiday .  

Between the l950-1960s period , he  wrote many pulp fiction  books .The Calvert  Publishing  Company  described him  as one  its most popular authors who wrote  commissioned  stories with army, navy and air force  settings, a detective series  , one about  death in a nudist  camp , even romance stories, which he wrote  under his wife's name , not wanting to be known  as  an  author   of  romance .

Science  fiction  also interested  him . One of his   books  about   the  Z Force  was made into a movie . 

At one stage , Gene worked in  a Torres Strait  lighthouse and  in  a row got a  can of red paint and splashed it  down the  white side of the building .  Over  radio and  in  newspapers  , he  became aware  of  this  audacious , crusading editor in Darwin .   Muriel   told  Gene  this Jim Bowditch sounded like an editor  he would like  working  for . So  Gene  applied  for  a  job  on the NT News .

When   Gene , with his  family and  pet dog , arrived in Darwin , he found the entire newspaper staff on strike over the  sacking and  replacement of  Bowditch as editor.  While at the News , Janes wrote an illustrated serial about  Australia  being run by  an  Aboriginal  government.

The disappearance of his packet of prawns from the fridge at the News resulted in him being sacked after he had a row with the then editor and chased him about the room , an episode which got a mention in the independent Darwin Star .

Bowditch and Janes worked together on a proposed biography of millionaire Mick Paspalis , never written, which became a contentious matter in which Sir Norman Young , chairman of News Adelaide, was involved.

It is understood Janes and Bowditch received $1000 each for the work they had put into the book, Gene buying his first ever lawn mower.

Acclaimed novelist Ruth Park  was a fan of  Gene Janes. In 1975 she supported an application by Janes for a Literature Board grant to write a book about Cyclone Tracy . Park wrote that she had known his fiction and fact  pieces for 15 years and had admired his firm, craftsmanlike grasp of style and form .

Janes, she added, was a classic example of a fine writer sidetracked by personal responsibilities into too much journalism. He had a terse originality and an  intuitive  feeling for  Australian  character.

Gene Janes has a place in the pulp fiction history of Australia with his books in collections from the 1950s and 1960s in the Australian National Library, the Victorian Library and several universities here  and in  New Zealand .

(Janes . Wife . Author.)


 While the rain has been falling in  great  buckets, the resident  rain  orchids did not burst into  flower  . When  they  flower, it  is  seen  as  a  sign that rain will fall within days.   However, this did not  happen before the current   downpour.  Intead  of   exploding  into  blossom , fungi    popped up  in  one  pot .  It   seems that  due  to climate change  rain  orchids   have   a   new  way of   weather  forecasting.  

(Weather. Orchids. Rain.)  

Monday, February 10, 2025


Spotted  running for shelter during the  downpour in  this  battered  Townsville  garden was   a  drenched coucal , a  pheasant- like  , long - tailed   member  of  the  cuckoo  family. It  scampered into  a  clump of  trees, at  times  reappearing , higher on  each occasion ,  until  it emerged   at  the  top of  a  lemon  tree  with  an  insect  in  its  beak ,below,  then  flew  away. 

A  roof hopping coucal on  Magnetic Island .

(Weather, Coucal. Townsville.)


Gold  Coast ,Queensland.  Photo by Hubby.
(Queensland. Gold. View.)



Sydney  yacht , top , and  Royal  Caribbean  International cruise ship Ovation of  the  Seas which carries up  to 4905 passengers  and offers a  rock climbing  wall as part of  the entertainment,  visible  in  above  deck  view  .  Abra. 

(Cruise. Rock. Sydney.)


Sydney Harbour Bridge. 


Sunday, February 9, 2025


Pitt  Street faithful farmers , Sydney , call  for  bold climate action : No more coal , gas . 

(Planet .  Coal.  Gas.)

Give each line below that contains "energy".

Conformers (calculated, gas phase, atoms numbered as in the SMILES, hydrogens last, machine-learned potential, ±0.4 kJ/mol):

CC(C)[C@](C)(F)[C@H]1C[C@@H]2CCS[C@H]2C1

conformer: shape, energy above the lowest (kJ/mol)
- 1: C1-C2-C4-C5 -68°; C2-C4-C7-C8 58°, 0.00
- 2: C1-C2-C4-C5 -55°; C2-C4-C7-C8 171°, 5.28
- 3: C1-C2-C4-C5 169°; C2-C4-C7-C8 70°, 8.40
- 4: C1-C2-C4-C5 62°; C2-C4-C7-C8 166°, 8.77
- 5: C1-C2-C4-C5 54°; C2-C4-C7-C8 -80°, 10.56

CC(C)[C@](C)(F)[C@H]1C[C@@H]2CCS[C@@H]2C1

- 1: C1-C2-C4-C5 -69°; C2-C4-C7-C8 54°, 0.00
- 2: C1-C2-C4-C5 -71°; C2-C4-C7-C8 52°, 2.93
- 3: C1-C2-C4-C5 54°; C2-C4-C7-C8 172°, 7.65
- 4: C1-C2-C4-C5 161°; C2-C4-C7-C8 63°, 8.44
- 5: C1-C2-C4-C5 -177°; C2-C4-C7-C8 173°, 10.72

CC(C)[C@](C)(F)[C@@H]1C[C@H]2CCS[C@H]2C1

- 1: C1-C2-C4-C5 55°; C2-C4-C7-C8 172°, 0.00
- 2: C1-C2-C4-C5 -71°; C2-C4-C7-C8 172°, 3.39
- 3: C1-C2-C4-C5 178°; C2-C4-C7-C8 -59°, 9.36
- 4: C1-C2-C4-C5 -51°; C2-C4-C7-C8 -65°, 11.31
- 5: C1-C2-C4-C5 -75°; C2-C4-C7-C8 178°, 12.93

CC(C)[C@](C)(c1cnoc1)N1[C@](C)(F)C[C@]2(C)S[C@H](Cl)C[C@]12C#N

- 1: C1-C2-C4-C5 -76°; C2-C4-C6-C7 162°; C2-C4-N11-C12 -132°, 0.00
- 2: C1-C2-C4-C5 -73°; C2-C4-C6-C7 -24°; C2-C4-N11-C12 -133°, 2.86
- 3: C1-C2-C4-C5 173°; C2-C4-C6-C7 -66°; C2-C4-N11-C12 137°, 10.38
- 4: C1-C2-C4-C5 60°; C2-C4-C6-C7 149°; C2-C4-N11-C12 -91°, 18.33
- 5: C1-C2-C4-C5 68°; C2-C4-C6-C7 -28°; C2-C4-N11-C12 41°, 20.17

CC(C)[C@](C)(c1cnoc1)N1[C@](C)(F)C[C@@]2(C)S[C@@H](Cl)C[C@@]12C#N

- 1: C1-C2-C4-C5 51°; C2-C4-C6-C7 -70°; C2-C4-N11-C12 -46°, 0.00
- 2: C1-C2-C4-C5 -63°; C2-C4-C6-C7 -14°; C2-C4-N11-C12 -147°, 3.10
- 3: C1-C2-C4-C5 49°; C2-C4-C6-C7 -74°; C2-C4-N11-C12 160°, 3.18
- 4: C1-C2-C4-C5 61°; C2-C4-C6-C7 131°; C2-C4-N11-C12 -71°, 4.97
- 5: C1-C2-C4-C5 -68°; C2-C4-C6-C7 -9°; C2-C4-N11-C12 59°, 7.44

CC(C)[C@H](C)[C@H](C)c1cc2nc[nH]c2c2c1OCC[C@]2(O)N(C)C

- 1: C1-C2-C4-C5 -62°; C2-C4-C6-C7 -50°; C4-C6-C8-C9 -116°; C19-C20-O21-H47 160°; C19-C20-N22-C23 58°, 0.00
- 2: C1-C2-C4-C5 -176°; C2-C4-C6-C7 43°; C4-C6-C8-C9 115°; C19-C20-O21-H47 159°; C19-C20-N22-C23 -66°, 6.77
- 3: C1-C2-C4-C5 -61°; C2-C4-C6-C7 -50°; C4-C6-C8-C9 68°; C19-C20-O21-H47 -52°; C19-C20-N22-C23 -169°; hydrogen bond N13-H···O21 2.22 Å, 13.51
- 4: C1-C2-C4-C5 -173°; C2-C4-C6-C7 -170°; C4-C6-C8-C9 -109°; C19-C20-O21-H47 158°; C19-C20-N22-C23 58°, 15.74
- 5: C1-C2-C4-C5 80°; C2-C4-C6-C7 -58°; C4-C6-C8-C9 -116°; C19-C20-O21-H47 55°; C19-C20-N22-C23 70°, 23.64

conformer: shape, energy above the lowest (kJ/mol)